Q. Where can I buy OdoBan products? Find the product, then click the
“Where to Buy” expandable tab or contact customer service at 800-841-
Q. Can OdoBan (The Original Odor Eliminator) be mixed with
other chemicals? No. Mixing OdoBan concentrates with anything other
than water (in accordance with directions) can be very dangerous and
voids all disinfecting and sanitizing claims.
Q. Does OdoBan (The Original Odor Eliminator) kill HIV (AIDS
virus)? Yes. OdoBan has been tested against HIV (AIDS virus) and kills the
virus in 60 seconds on hard nonporous precleaned surfaces.
Q. Does OdoBan (The Original Odor Eliminator) eliminate dust
mites? No. It is not on the label, and OdoBan may not be used in a man-
ner inconsistent with its labeling.
Q. Does OdoBan (The Original Odor Eliminator) kill some pet
viruses? Yes, OdoBan is eective against Avian Inuenza virus, Avian
Infectious Bronchitis virus, Pseudorabies virus, Canine Distemper virus,
and Newcastle’s Disease virus.
Q. Does OdoBan (The Original Odor Eliminator) kill mold and
mildew? No. OdoBan is a mildewstat. A mildewstat controls, prevents,
and inhibits mold and mildew growth, but it will not kill what is already
there. To use OdoBan correctly on mold and mildew, rst use a mold and
mildew remover, rinse with water, then spray OdoBan on a regular basis
to prevent its return.
Q. OdoBan (The Original Odor Eliminator) is a disinfectant
and sanitizer, what is the dierence? The terms, disinfection and
sanitization, refer to the test methods used to determine the concentra-
tion and contact time required to reduce bacteria to a desired level. With
## Lowest-energy products of mixtures of solids, 0 K (calculated)

3 ZnI2 + 2 Lu -> 3 Zn + 2 LuI3   -4.81 ± 0.2 eV
Nd2O3 + Cs2O -> 2 CsNdO2   -0.83 ± 0.13 eV
Sc2O3 + In: no products of lower energy found
SmI3 + TiI4: no products of lower energy found
LiCl + GeCl4: no products of lower energy found
ErCl3 + 3 LiCl -> Li3ErCl6   -0.36 ± 0.07 eV


Hg2Cl2 + 2 Cu = 2 Hg + 2 CuCl   -2 ± 3 kcal/mol
3 FeI2 + 2 Nd = 3 Fe + 2 NdI3   -202 ± 5 kcal/mol


AcI3 + NbI5: no products of lower energy found
PbTe + Ca ⟶ Pb + CaTe   -298 ± 11 kJ/mol
RuSe2 + Sb2Se3: no products of lower energy found
Eu2S3 + Mn ⟶ 2 EuS + MnS   -204 ± 20 kJ/mol
RbCl + YbCl3: no products of lower energy found
LuF3 + Ti: no products of lower energy found

-----

Relaxed crystal structures (computed, ±0.05 eV/atom)

### Ni8Mn3N9
Space group P2_1/c (No. 14), 80 atoms in the conventional cell
Cell: a = 5.441 Å, b = 9.893 Å, c = 14.634 Å, β = 90.61 °
Mn ×4 at 0.0480 0.9003 0.2656; neighbours 4 N at 1.72–1.96 Å, 1 Ni at 2.50 Å
Mn ×4 at 0.8392 0.1997 0.0843; neighbours 4 N at 1.84–2.01 Å, 3 Ni at 2.48–2.53 Å
Mn ×4 at 0.7053 0.6368 0.0776; neighbours 3 N at 1.76–1.93 Å, 1 Ni at 2.57 Å
Ni ×4 at 0.0227 0.0729 0.5667; neighbours 2 N at 1.81–1.90 Å, 2 Mn at 2.48–2.50 Å
Ni ×4 at 0.9924 0.9022 0.0696; neighbours 4 N at 1.86–2.01 Å
Ni ×4 at 0.7729 0.1134 0.2450; neighbours 5 N at 1.91–2.11 Å, 1 Mn at 2.53 Å
Ni ×4 at 0.6985 0.6344 0.2535; neighbours 5 N at 1.91–2.22 Å, 1 Mn at 2.57 Å
Ni ×4 at 0.5971 0.6500 0.4620; neighbours 4 N at 1.80–2.12 Å, 1 Mn at 2.51 Å
Ni ×4 at 0.4977 0.8842 0.3485; neighbours 4 N at 1.88–1.93 Å
Ni ×4 at 0.5426 0.8846 0.1272; neighbours 3 N at 1.82–1.88 Å
Ni ×4 at 0.1884 0.6657 0.0889; neighbours 3 N at 1.84–1.95 Å
N ×4 at 0.9570 0.5612 0.1565; neighbours 4 Ni at 1.90–2.14 Å, 2 Mn at 1.93–1.96 Å
N ×4 at 0.9809 0.7300 0.3034; neighbours 2 Mn at 1.81–1.93 Å, 2 Ni at 1.91–1.94 Å
N ×4 at 0.6759 0.8601 0.4581; neighbours 1 Mn at 1.76 Å, 3 Ni at 1.81–2.12 Å
N ×4 at 0.0948 0.0879 0.0539; neighbours 3 Ni at 1.80–1.93 Å, 1 Mn at 1.84 Å
N ×4 at 0.8307 0.9331 0.1818; neighbours 1 Mn at 1.72 Å, 3 Ni at 1.82–2.04 Å
N ×4 at 0.4592 0.5782 0.1538; neighbours 1 Mn at 1.84 Å, 4 Ni at 1.93–2.02 Å
N ×4 at 0.4656 0.6906 0.3429; neighbours 4 Ni at 1.91–1.97 Å, 1 Mn at 1.98 Å
N ×4 at 0.3201 0.8203 0.0397; neighbours 4 Ni at 1.84–2.01 Å, 1 Mn at 2.01 Å
N ×4 at 0.3493 0.9126 0.2314; neighbours 1 Mn at 1.72 Å, 3 Ni at 1.88–2.22 Å
Volume 196.9 Å³ per formula unit, formation energy 0.265 eV/atom

### Ni2MnN2
Space group P-3m1 (No. 164), 5 atoms in the conventional cell
Cell: a = 2.872 Å, c = 6.529 Å
Mn ×1 at 0.0000 0.0000 0.0000; neighbours 6 N at 2.03 Å
Ni ×2 at 0.6667 0.3333 0.6544; neighbours 3 N at 1.98 Å
N ×2 at 0.6667 0.3333 0.1785; neighbours 3 Ni at 1.98 Å, 3 Mn at 2.03 Å
Volume 46.6 Å³ per formula unit, formation energy 0.100 eV/atom
Same arrangement of atoms: Co2FeN2

### NiMnN2
Space group P6_3/mmc (No. 194), 8 atoms in the conventional cell
Cell: a = 2.610 Å, c = 11.987 Å
Mn ×2 at 0.3333 0.6667 0.2500; neighbours 6 N at 1.91 Å, 6 Mn at 2.61 Å
Ni ×2 at 0.0000 0.0000 0.0000; neighbours 2 N at 1.82 Å
N ×4 at 0.0000 0.0000 0.8482; neighbours 1 Ni at 1.82 Å, 3 Mn at 1.91 Å
Volume 35.4 Å³ per formula unit, formation energy 0.099 eV/atom

### MnN4O10
Space group Pca2_1 (No. 29), 120 atoms in the conventional cell
Cell: a = 9.370 Å, b = 15.831 Å, c = 10.038 Å
Mn ×4 at 0.6302 0.4628 0.9320; neighbours 7 O at 2.19–2.48 Å
Mn ×4 at 0.3577 0.0353 0.7569; neighbours 7 O at 2.18–2.32 Å
disinfectants the test organism (bacteria) is exposed to the solution for
10 minutes (on hard surface – stainless steel rings) at room tempera-
ture in accordance with the AOAC Use Dilution method to demonstrate
ecacy of products intended to kill bacteria. The method requires 100%
kill in 59 of 60 tests.
With Sanitizers the test organism (bacteria) is exposed to the solution
for 60 seconds (on hard surface – glass squares) at room temperature
in accordance with the ASTM Non-Food Contact Sanitizer method to
demonstrate ecacy of products intended to kill bacteria. The method
requires 99.9% kill over parallel control in 5 of 5 tests.
OdoBan is also tested as a fungicide and mildewstat. With fungicides
the test organism (fungi) is exposed to the solution for 10 minutes (on
hard surface – stainless steel rings) at room temperature in accordance
with the AOAC Use Dilution Method to demonstrate ecacy of products
intended to kill fungi. The method requires 100% kill in 10 of 10 tests.
Q. Will OdoBan (The Original Odor Eliminator) disinfect laundry?
No. OdoBan will only deodorize laundry. OdoBan disinfection claims
apply to hard non-porous pre-cleaned surfaces.
Q. Will OdoBan (The Original Odor Eliminator) sterilize tools
and instruments? No. The term “sterilize” is incorrect since steriliza-
tion is a method used on critical devices (such as surgical instruments,
implants, catheters, and needles) that will enter tissue or the vascular
system. Chemical sterilization uses high level disinfectants (such as 2%
glutaraldehyde) which will destroy or eliminate all living bacteria, fungi,
and their spores when used as directed (Usually requires thorough clean-
ing and over 6 hours contact time at specic temperatures). OdoBan will
however “disinfect” tools and instruments as directed on the label.
Q. What types of Disinfection does OdoBan (The Original Odor
Eliminator) apply to? Disinfection is classied into three categories
– High, Intermediate, and Low Level. High level refers to disinfection
required for semicritical items that come into contact with mucous
membranes or nonintact skin. Intermediate level refers to some semi-
critical and noncritical items. Low level refers to noncritical items that
do not come into contact with intact skin. OdoBan is a low level hospital
disinfectant. Low level hospital disinfectants will destroy or eliminate the
major hospital bacteria listed on the label. OdoBan is intended for use
on hard non-porous precleaned environmental surfaces that come into
contact with intact skin only. Barber and manicure tools are noncritical
items, which may be disinfected with OdoBan.
Q. Can OdoBan (The Original Odor Eliminator) be used on
animals? No. It is not on the label, and OdoBan may not be used in a
manner inconsistent with its labeling.
Q. Can you bathe in OdoBan (The Original Odor Eliminator)?
No. It is not on the label, and OdoBan may not be used in a manner
inconsistent with its labeling.
Q. Can you clean a birdcage with OdoBan (The Original Odor
Eliminator)? Talk with your veterinarian about using the product and
the sensitivity of your bird(s). If it is recommended, rinse cage afterwards
with water, and allow to dry completely.
Q. What is the most eective deodorizing method for carpets?
One of OdoBan’s features is that it cleans and deodorizes. In many cases
the cause of the odor (urine, food, ood damage, sewage, etc.) requires
removal. OdoBan provides the most eective odor control when using
the clean/extraction method.
Q. Will OdoBan (The Original Odor Eliminator) damage your
carpet? No. OdoBan will not damage carpet when used as directed.
Note: OdoBan should not be used on fourth or fth generation carpet
due to the fact that it will void the warranty. ( Fourth Generation carpet
has an application of uorochemicals that modies the surface tension
of the ber making nylon bers more resistant to soils. Fifth Generation
carpet has been chemically treated with acid dye resisters to block most
common household food and beverage stains.) If OdoBan is accidentally
applied on fourth or fth generation carpet, rinse thoroughly with water.
Q. Can you use OdoBan (The Original Odor Eliminator) in a carpet
steamer or extraction? You can use OdoBan in a Carpet Extraction
Frequently Asked Questions (FAQs)